Bobby and Nobia's little chicken coop..
Hello welcome to our little chicken coop, run and gardening experience. We recently moved from Okinawa Japan to Twentynine Palms California. Bobby is a US. Marine with over 20 years of service and counting. Between us we have a total of 5 children, 2 living at home, 3 labradors (one of each color), and 2 Brahma hens. We have gone through a good assortment of chickens and rehomed several roosters.
When we were looking for a place to call home for the next couple years here in the desert our main concern was a fenced yard. What we found was not only fenced but the homeowner also had built a garden area. The minute I saw this space I knew we would have chickens. First came the garden though. When we moved in, it was full of green onions. I now know this is because the rabbits and squirrels do not eat green onions. With a ton of hard work and turning desert ground into planting soil I managed to plant pumpkins, tomatos, corn, strawberries, watermelon, cucumber, brocolli, cantalope, honey dew melons, and all sorts of peppers. Our garden is our pride and joy.
Pasted in at this point: calculated results
=====
Crystal structures (calculated, ±0.03 eV per atom)

Li3V2P5O16
Space group P2/c (No. 13), 52 atoms in the conventional cell
Cell: a = 4.965 Å, b = 6.894 Å, c = 18.056 Å, β = 93.45 °
Li ×4 at 0.2622 0.3238 0.5342; neighbours 4 O at 1.94–2.17 Å
Li ×2 at 0.5000 0.9902 0.7500; neighbours 4 O at 1.95–2.28 Å
V ×4 at 0.2671 0.8231 0.5898; neighbours 6 O at 2.10–2.23 Å
P ×4 at 0.7761 0.1320 0.5873; neighbours 4 O at 1.51–1.63 Å
P ×4 at 0.7415 0.5328 0.6244; neighbours 4 O at 1.49–1.58 Å
P ×2 at 0.0000 0.7616 0.7500; neighbours 4 O at 1.49–1.57 Å
O ×4 at 0.6130 0.2103 0.5201; neighbours 1 P at 1.52 Å, 1 Li at 1.94 Å, 1 V at 2.12 Å
O ×4 at 0.9155 0.6241 0.5689; neighbours 1 P at 1.50 Å, 1 Li at 2.04 Å, 1 V at 2.23 Å
O ×4 at 0.0627 0.0863 0.5702; neighbours 1 P at 1.51 Å, 1 Li at 2.04 Å, 1 V at 2.10 Å
O ×4 at 0.4441 0.5445 0.6070; neighbours 1 P at 1.49 Å, 1 V at 2.13 Å, 1 Li at 2.17 Å
O ×4 at 0.6254 0.9845 0.6307; neighbours 1 P at 1.51 Å, 1 V at 2.19 Å, 1 Li at 2.28 Å
O ×4 at 0.8182 0.3170 0.6433; neighbours 2 P at 1.57–1.63 Å
O ×4 at 0.8064 0.6195 0.7044; neighbours 2 P at 1.57 Å
O ×4 at 0.1787 0.8721 0.7021; neighbours 1 P at 1.49 Å, 1 Li at 1.95 Å, 1 V at 2.13 Å
Volume 308.5 Å³ per formula unit, formation energy -65.65 eV per formula unit

---

Li6V3P8O29
Space group P1 (No. 1), 92 atoms in the conventional cell
Cell: a = 9.616 Å, b = 9.619 Å, c = 13.844 Å, α = 89.38 °, β = 89.24 °, γ = 60.17 °
Li: neighbours 3 to 4 O at 1.81–2.44 Å
V: neighbours 6 O at 1.75–2.06 Å
P: neighbours 4 O at 1.46–1.61 Å
O: neighbours 1 to 2 P at 1.46–1.61 Å, 0 to 2 Li at 1.81–2.44 Å, 0 to 1 V at 1.75–2.06 Å
Volume 555.3 Å³ per formula unit, formation energy -116.41 eV per formula unit
=====
Back to the page.
Then came the chickens.
We started with 2, a RIR and a Wynedotte. Both were "guessed" to be hens, both turned out to be roosters. We started construction on a coop using recycled and purchased materials. I also planted giant sunflowers in the fenced in chicken run. I do not recommend this. Chickens eat anything! A few weeks ago we were chicken-free. Having rehomed a roo/pullet pair of silkies because they could not be separated, and we can only keep hens. We also rehomed 2 turken boys and another silkie roo. I knew any chick purchases in the future would have to be sexed chickens. But I wasn't sure what type I wanted so the coop sat empty until one day I was told the story about Lucia and Gracie the Brahmas.
Lucia found herself stuck one day at her previous home after a rather large gust of wind blew a door, trapping her by the neck until her owner came home that evening. During the time she was trapped, she was violently pecked by the rest of the flock. Her owner nursed her back to health over the course of a couple months, but Lucia was too frightened to go with her flock. So another hen was purchased as a companion. Gracie and Lucia are two peas in a pod. They stick to one another, and are the sweetest girls ever. Their previous owner was about to have a coop built for just them when she learned we had no chickens (perfect for Lucia whom is afraid of others) and we were looking for hens. It was the perfect situation for all...chickens and people.
I have no plans to introduce Lucia to a flock. I am planning on building a second coop though. I've taken to a few new hobbies and am currently trying my hand at incubating eggs (hence the need to build a second coop) and aquaponics with fish and lettuce growing in the house). Eventually my husband will retire from the Marine Corps and we will find somewhere in this beautiful country to homestead. For now, I'm practicing
Now the pictures. Below. Gracie (mostly white) and Lucia being thanked for their first dozen eggs!
What follows is calculated results that someone left in the piece.
/*
# Reactions of PtO2 with oxides of group 3 (calculated, machine-learned potential, ±4 kcal/mol)

- Sc: reaction Sc2O3 + 2 PtO2 -> Sc2Pt2O7, energy per formula unit of product -18 kcal/mol, change in volume -3.2 %
- Y: reaction Y2O3 + 2 PtO2 -> Y2Pt2O7, energy per formula unit of product -40 kcal/mol, change in volume -5.0 %
- La: reaction La2O3 + 2 PtO2 -> La2Pt2O7, energy per formula unit of product -30 kcal/mol, change in volume 0.0 %

* * *

# Relaxed crystal structure (calculated, ±3 kJ/mol per atom)

LaTiNO2
Space group P1 (No. 1), 20 atoms in the conventional cell
Cell: a = 5.522 Å, b = 5.528 Å, c = 7.967 Å, α = 89.89 °, β = 89.58 °, γ = 89.97 °
La ×1; neighbours 8 O at 2.39–3.21 Å, 4 N at 2.65–2.91 Å
La ×1; neighbours 8 O at 2.48–3.17 Å, 4 N at 2.53–3.02 Å
La ×1; neighbours 4 N at 2.50–2.98 Å, 8 O at 2.53–3.20 Å
La ×1; neighbours 8 O at 2.42–3.19 Å, 4 N at 2.61–2.88 Å
Ti ×1; neighbours 1 N at 1.83 Å, 5 O at 1.98–2.12 Å
Ti ×1; neighbours 1 N at 1.84 Å, 5 O at 1.97–2.11 Å
Ti ×1; neighbours 3 N at 1.86–2.03 Å, 3 O at 2.00–2.13 Å
Ti ×1; neighbours 3 N at 1.87–2.03 Å, 3 O at 1.99–2.12 Å
N ×1; neighbours 2 Ti at 1.83–2.03 Å, 4 La at 2.67–2.86 Å
N ×1; neighbours 2 Ti at 1.86–1.98 Å, 4 La at 2.50–3.02 Å
N ×1; neighbours 2 Ti at 1.87–1.98 Å, 4 La at 2.53–2.98 Å
N ×1; neighbours 2 Ti at 1.84–2.03 Å, 4 La at 2.67–2.86 Å
O ×1; neighbours 2 Ti at 2.00–2.02 Å, 4 La at 2.51–3.19 Å
O ×1; neighbours 2 Ti at 1.98–2.01 Å, 4 La at 2.53–3.17 Å
O ×1; neighbours 2 Ti at 2.03–2.11 Å, 4 La at 2.52–3.01 Å
O ×1; neighbours 2 Ti at 1.97–2.02 Å, 4 La at 2.49–3.20 Å
O ×1; neighbours 2 Ti at 2.00–2.12 Å, 4 La at 2.42–3.12 Å
O ×1; neighbours 2 Ti at 1.99–2.13 Å, 4 La at 2.39–3.15 Å
O ×1; neighbours 2 Ti at 1.99–2.03 Å, 4 La at 2.48–3.21 Å
O ×1; neighbours 2 Ti at 2.03–2.12 Å, 4 La at 2.53–3.01 Å
Volume 60.8 Å³ per formula unit, formation energy -1416 kJ/mol
*/
Back to the piece.
Being pet chickens, they are super friendly and like to hop on shoulders. This makes cleaning out the run when I'm alone with no one to "watch my back" very interesting.
This is what the garden/run/coop area looks like, give or take a few plants. The planter boxes are now all overflowing with green goodness, the run is shaded, and I had to build a new door for the run entrance.
The garden, we had pumpkin earlier but it went crazy. Left the garden, broke into the run and also grew over it down to the other side. I finally had my husband just pull it all out. I have now started seeds to plant this winter (it's the desert we can plant all year long) and really like how it looks now days.
So that's US for now. As my different hobbies and projects expand so will our page. I've always got lot's of fun stuff going on! You can also read about all our current happenings at: Our Blog. The Broken Road
Hello welcome to our little chicken coop, run and gardening experience. We recently moved from Okinawa Japan to Twentynine Palms California. Bobby is a US. Marine with over 20 years of service and counting. Between us we have a total of 5 children, 2 living at home, 3 labradors (one of each color), and 2 Brahma hens. We have gone through a good assortment of chickens and rehomed several roosters.
When we were looking for a place to call home for the next couple years here in the desert our main concern was a fenced yard. What we found was not only fenced but the homeowner also had built a garden area. The minute I saw this space I knew we would have chickens. First came the garden though. When we moved in, it was full of green onions. I now know this is because the rabbits and squirrels do not eat green onions. With a ton of hard work and turning desert ground into planting soil I managed to plant pumpkins, tomatos, corn, strawberries, watermelon, cucumber, brocolli, cantalope, honey dew melons, and all sorts of peppers. Our garden is our pride and joy.
Then came the chickens.
We started with 2, a RIR and a Wynedotte. Both were "guessed" to be hens, both turned out to be roosters. We started construction on a coop using recycled and purchased materials. I also planted giant sunflowers in the fenced in chicken run. I do not recommend this. Chickens eat anything! A few weeks ago we were chicken-free. Having rehomed a roo/pullet pair of silkies because they could not be separated, and we can only keep hens. We also rehomed 2 turken boys and another silkie roo. I knew any chick purchases in the future would have to be sexed chickens. But I wasn't sure what type I wanted so the coop sat empty until one day I was told the story about Lucia and Gracie the Brahmas.
Lucia found herself stuck one day at her previous home after a rather large gust of wind blew a door, trapping her by the neck until her owner came home that evening. During the time she was trapped, she was violently pecked by the rest of the flock. Her owner nursed her back to health over the course of a couple months, but Lucia was too frightened to go with her flock. So another hen was purchased as a companion. Gracie and Lucia are two peas in a pod. They stick to one another, and are the sweetest girls ever. Their previous owner was about to have a coop built for just them when she learned we had no chickens (perfect for Lucia whom is afraid of others) and we were looking for hens. It was the perfect situation for all...chickens and people.
I have no plans to introduce Lucia to a flock. I am planning on building a second coop though. I've taken to a few new hobbies and am currently trying my hand at incubating eggs (hence the need to build a second coop) and aquaponics with fish and lettuce growing in the house). Eventually my husband will retire from the Marine Corps and we will find somewhere in this beautiful country to homestead. For now, I'm practicing
Now the pictures. Below. Gracie (mostly white) and Lucia being thanked for their first dozen eggs!
Being pet chickens, they are super friendly and like to hop on shoulders. This makes cleaning out the run when I'm alone with no one to "watch my back" very interesting.
This is what the garden/run/coop area looks like, give or take a few plants. The planter boxes are now all overflowing with green goodness, the run is shaded, and I had to build a new door for the run entrance.
What follows is a table of results that someone left in the text.
Crystal structures of NaCeO2 (computed, from a machine-learned potential, ±0.6 kcal/mol)

1) R-3m, 61.9 Å³ per formula unit, relative energy 3.2 kcal/mol; a = 3.597 Å, c = 16.571 Å
   Na (0.333, 0.667, 0.667): 6 O at 2.59 Å
   Ce (0.000, 0.000, 0.500): 6 O at 2.40 Å
   O (0.333, 0.667, 0.427): 3 Ce at 2.40 Å, 3 Na at 2.59 Å

2) I4_1/amd, 62.3 Å³ per formula unit, relative energy 0.0 kcal/mol; a = 4.759 Å, c = 11.010 Å; origin choice 2
   Na (0.500, 0.750, 0.375): 4 O at 2.40 Å
   Ce (0.000, 0.250, 0.375): 6 O at 2.40 Å
   O (0.500, 0.250, 0.344): 2 Na at 2.40 Å, 3 Ce at 2.40 Å

---

Crystal structures of NaCeTiNbO6F (±7 meV/atom)

a) P4_122, 136.8 Å³ per formula unit, energy above the lowest 3 meV/atom; a = 7.275 Å, c = 10.337 Å
   Na: 2 F at 2.15 Å, 6 O at 2.46–2.82 Å
   Ce: 2 F at 2.32 Å, 6 O at 2.47–2.61 Å
   Ti: 6 O at 1.96 Å
   Nb: 6 O at 1.97–1.98 Å
   O: 0 to 2 Ti at 1.96 Å, 0 to 2 Nb at 1.97–1.98 Å, 0 to 2 Ce at 2.47–2.61 Å, 0 to 2 Na at 2.46–2.82 Å
   F: 2 Na at 2.15 Å, 2 Ce at 2.32 Å

b) Ima2, 137.4 Å³ per formula unit, energy above the lowest 0 meV/atom; a = 7.119 Å, b = 10.122 Å, c = 7.627 Å
   Na: 2 F at 2.17 Å, 6 O at 2.46–3.04 Å
   Ce: 2 F at 2.32 Å, 6 O at 2.47–2.65 Å
   Ti: 6 O at 1.95 Å
   Nb: 6 O at 1.83–2.27 Å
   O: 0 to 2 Ti at 1.95 Å, 0 to 2 Ce at 2.47–2.65 Å, 0 to 2 Nb at 1.83–2.27 Å, 0 to 2 Na at 2.46–3.04 Å
   F: 2 Na at 2.17 Å, 2 Ce at 2.32 Å
(end of the data)
The garden, we had pumpkin earlier but it went crazy. Left the garden, broke into the run and also grew over it down to the other side. I finally had my husband just pull it all out. I have now started seeds to plant this winter (it's the desert we can plant all year long) and really like how it looks now days.
So that's US for now. As my different hobbies and projects expand so will our page. I've always got lot's of fun stuff going on! You can also read about all our current happenings at: Our Blog. The Broken Road